
A Whole New World!

[simulation data, not part of this text]
=====
**Isomers (calculated, gas phase, 298.15 K)**

**C15H15NOS (±0.012 eV)**

isomer: ΔH relative to the lowest isomer listed (eV)
C=C[C@@H](N/C=C\Oc1ccccc1)c1cccs1: 0.000
C=C[C@@H](N/C=C/Oc1ccccc1)c1cccs1: 0.099

**C18H18 (±0.03 eV)**

Cc1ccc(/C=C/C=C/c2ccc(C)cc2)cc1: 0.000
C=C(/C=C/c1ccc(C)cc1)c1ccc(C)cc1: 0.115
C=C(/C=C/Cc1ccccc1)c1ccc(C)cc1: 0.334
Cc1ccc(C=C=CCc2ccc(C)cc2)cc1: 0.794
Cc1ccc(C=C=CCCc2ccccc2)cc1: 0.811
C(=C\[C@@H]1C[C@@H]1c1ccccc1)/Cc1ccccc1: 0.821
=====
Back to the text.


The following is a personal experience of a German student at the Indo-German Training Centre (IGTC).

Being an international student from Germany in India is challenging. Cultural, climatical and linguistical differences are challenging. Everything is different. The simple everyday errands like crossing the street, taking the local train or getting food became adventures. At first, India was very overwhelming for me.

Hi, my name is Lisa. I study Supply Chain Management at the DHBW in Karlsruhe, Germany, and spontaneously decided to spend a semester abroad at the IGTC in Mumbai. My wish was to see something different, travel, and gain experiences that I wouldn’t get in Europe or other parts of the world. Circumstances led to this choice, so I arrived in India at the end of March.

I was excited to join IGTC and meet new people, study in a class after two years of online lectures, and feel like a part of something. From the first step into IGTC, I felt welcomed and safe. I was overwhelmed by people’s kindness. Everybody, from the first day on, was lovely and caring. I felt supported during the time I needed to settle.

The first Monday class was Financial Management. I have never heard of lakhs and crores before. It took some time to get comfortable writing the comma after two digits, to get less confused and to be able to understand the way the Indian numerical system works. Nevertheless, I recognized some of the content from my studies in Germany and was able to follow the lectures. The sums given to us helped me apply the newly learnt concepts.

____________
Calculated reaction energies (gas phase, 298.15 K, from a machine-learned potential, ±3 kJ/mol)

{"reaction": "c1ccc2cscc2c1 + O[N+](=O)[O-] (nitric acid) = O=[N+]([O-])c1scc2ccccc12 + O (water)", "type": "nitration of the aromatic ring with nitric acid", "reaction_enthalpy_kj_per_mol": -115}
{"reaction": "c1ccc2cscc2c1 + ClCl (chlorine) = Clc1cccc2cscc12 + Cl (hydrogen chloride)", "type": "chlorination of the aromatic ring", "reaction_enthalpy_kj_per_mol": -126}
{"reaction": "c1ccc2cscc2c1 + O[N+](=O)[O-] (nitric acid) = O=[N+]([O-])c1cccc2cscc12 + O (water)", "type": "nitration of the aromatic ring with nitric acid", "reaction_enthalpy_kj_per_mol": -126}
{"reaction": "c1ccc2cscc2c1 + ClCl (chlorine) = Clc1scc2ccccc12 + Cl (hydrogen chloride)", "type": "chlorination of the aromatic ring", "reaction_enthalpy_kj_per_mol": -107}
____________
-- end --

On Tuesday, my second day at IGTC, I still felt a little overwhelmed by many examples related to Indian culture. I didn’t know about the names of various foods, and neither did I know much about cities and places. So, I struggled to keep up. But after some time, my knowledge expanded. I tried to let people help me get familiar with everything, and finally, I was able to be more comfortable.

Group projects help improve our presentation skills, time management and effective communication. So, participating in different groups adds variety to the learning success. It took me weeks for everything to become more routine. Being patient with yourself was the toughest part of it. I truly appreciate the support of IGTC and every person that makes it the special place it is. So far, I have learnt so much that I can’t put it explicitly into words. I guess it’ll take some more time and patience until it becomes more specific and tangible.